Pitstop: 12/06/13

Friday December 6
Hawaii Glass Artists 11th Annual Show
ARTS at Marks Garage, 6-9 p.m., free. This show includes exotic couture art as well as affordable retail work. Music, entertainment and demonstrations. (521-2903)
Live DJ Sets
Bar 35, 4 p.m.-2 a.m., no cover before 9 a.m. DJs Rhombus, KSM and Anarch perform. (bar35.com)
The Quiet Band Live
Manifest, 7 p.m., no cover until 9 p.m. DJs SSSolution and Mellow perform at 10 p.m. (manifesthawaii.com)
Metamorphosis Live
The Venue, 6 p.m.-2 a.m., no cover, 21 and older. Metamorphosis, featuring DJ Migz in the early hours and DJ Bennie James in the late hours. (bambutwo.com)
Chinatown Courtyard, Mendonca Building, 1126 Smith St., Honolulu, 5-10 p.m., free. The Chinatown Courtyard will be transformed into a Secret Beer Garden benefiting The ARTS at Marks. (artsatmarks.com)
Club Underground
Downbeat Lounge, 9 p.m.-2 a.m., free, 21 and older. DJ Ross Jackson and Davey Shindig live. (downbeatdiner.com)
Saturday December 7
Tighten Up
Nextdoor, 9 p.m., ladies free cover, $5/general admission, 18 and older. Bringing you the real HipHop, Soul and Funk vibe. (followtheleaderent@yahoo.com)
Electric Palms Concert Series: Nervo
The Republik, 9 p.m. show starts, $35/early bird, $40/general, increase day of show plus applicable fees. Starting out in the mid-2000’s, Australian sisters Mim and Liv Nervo made their name by writing smash singles for artists like Ke$ha and Kylie Minogue, remixing superstars like Katy Perry and Thirty Seconds to Mars, and joining forces with David Guetta to co-write his Grammy-winning “When Love Takes Over.” (bampproject.com)
Eleventh Hour Live
Mo-Joe’s Sports Bar & Grill, 9 p.m. to midnight, free. Eleventh Hour takes the stage. (234-6656)
Soul Patrol Live
Hard Rock Café, 10:30 p.m.-12:30 a.m., no cover. Soul Patrol joins multiple artists in a benefit show for the World Hunger Year campaign. (955-7383)
Tuesday December 10
Maria Songbird and Nick Danger Live
Downbeat Lounge, 8-10 p.m., free, 21 and older. True Tone Tuesdays is a singer songwriter showcase featuring Hawaii’s top acoustic music makers. Hosted by James McCarthy of Doolin Rakes, artists are curated for short sets allowing an intimate opportunity for listeners to hear some of their favorite musicians and singers reveal new material and established favorites. (downbeatdiner.com)
=====
EO2, E = Si, Ge, Sn and Pb, space group Pbcn (No. 60) (computed, ±0.03 eV per atom)

| compound | a (Å) | b (Å) | c (Å) | E–O distance (Å) | formation energy from the elements (eV per formula unit) |
| --- | --- | --- | --- | --- | --- |
| SiO2 | 4.049 | 5.004 | 4.463 | 1.76 | -9.03 |
| GeO2 | 4.280 | 5.293 | 4.742 | 1.85 | -5.91 |
| SnO2 | 4.694 | 5.703 | 5.197 | 2.02 | -5.95 |
| PbO2 | 4.999 | 5.903 | 5.392 | 2.11 | -2.81 |

Ca2AgT, T = Ge, Sn and Pb, space group Fm-3m (No. 225) (±1.2 kcal/mol per atom)

compound  a (Å)  formation energy (kcal/mol)
Ca2AgGe   7.253  -41
Ca2AgSn   7.481  -48
Ca2AgPb   7.531  -45

Ca2LTl, L = Zn, Cd and Hg, space group Fm-3m (No. 225) (±5 kJ/mol per atom)

compound  a (Å)  L–Ca distance (Å)  energy of formation (kJ/mol)
Ca2ZnTl   7.501  3.25               -142
Ca2CdTl   7.618  3.30               -167
Ca2HgTl   7.560  3.27               -219

Ca2X3O8, X = Ti, Cr, Mn, Co and Ni, space group P6_3mc (No. 186) (±3 kJ/mol per atom)

| compound | a (Å) | c (Å) | X–O distance (Å) | formation energy (kJ/mol) |
| --- | --- | --- | --- | --- |
| Ca2Ti3O8 | 6.022 | 10.444 | 1.91 | -4131 |
| Ca2Cr3O8 | 5.888 | 10.455 | 1.87 | -3012 |
| Ca2Mn3O8 | 5.846 | 10.457 | 1.87 | -2879 |
| Ca2Co3O8 | 5.777 | 10.398 | 1.84 | -2098 |
| Ca2Ni3O8 | 5.776 | 10.379 | 1.86 | -1897 |

Ca2QN2, Q = V, Cr, Mn, Fe and Co, space group C2/m (No. 12) (±1.2 kcal/mol per atom)

compound	a (Å)	b (Å)	c (Å)	β (°)	Q–N distance (Å)	energy of formation (kcal/mol)
Ca2VN2	10.796	5.052	6.590	117.2	1.82	-107
Ca2CrN2	10.899	4.999	6.544	119.2	1.78	-90
Ca2MnN2	10.866	4.973	6.604	119.0	1.83	-90
Ca2FeN2	10.877	4.935	6.802	120.8	1.89	-86
Ca2CoN2	10.822	4.917	6.785	122.1	1.82	-74

Ca2JTa2O8, J = Ti, V, Mn, Fe, Co and Ni, space group C2/c (No. 15) (±0.7 kcal/mol per atom)

| compound | a (Å) | b (Å) | c (Å) | β (°) | volume per formula unit (Å³) | J–O distance (Å) | energy of formation (kcal/mol) |
| --- | --- | --- | --- | --- | --- | --- | --- |
| Ca2TiTa2O8 | 18.654 | 6.305 | 5.424 | 90.8 | 159.5 | 2.12 | -928 |
| Ca2VTa2O8 | 18.648 | 6.256 | 5.429 | 90.9 | 158.3 | 2.13 | -916 |
| Ca2MnTa2O8 | 18.878 | 6.322 | 5.436 | 91.5 | 162.2 | 2.14 | -918 |
| Ca2FeTa2O8 | 18.630 | 6.368 | 5.383 | 91.9 | 159.6 | 2.03 | -883 |
| Ca2CoTa2O8 | 18.635 | 6.244 | 5.411 | 91.4 | 157.4 | 2.08 | -872 |
| Ca2NiTa2O8 | 18.550 | 6.196 | 5.404 | 91.3 | 155.2 | 2.07 | -869 |
=====
(end of the data)
Wednesday December 11
Reel Big Fish Live
(a data listing from elsewhere)
'''
## Crystal structures (calculated, ±0.05 eV/atom)

Ta2CrB2
Space group P4/mbm (No. 127), 10 atoms in the conventional cell
Cell: a = 5.919 Å, c = 3.224 Å
Ta ×4 at 0.6801 0.1801 0.5000
Cr ×2 at 0.5000 0.5000 0.0000
B ×4 at 0.1116 0.6116 0.0000
Volume 56.5 Å³ per formula unit, formation energy -0.748 eV/atom

TbNi4As2
Space group P4_2/mnm (No. 136), 14 atoms in the conventional cell
Cell: a = 7.234 Å, c = 3.736 Å
Tb ×2 at 0.0000 0.0000 0.0000
Ni ×8 at 0.0877 0.6547 0.5000
As ×4 at 0.2182 0.2182 0.5000
Volume 97.7 Å³ per formula unit, formation energy -0.722 eV/atom

K3V2O12
Space group P2_1/c (No. 14), 68 atoms in the conventional cell
Cell: a = 6.562 Å, b = 9.723 Å, c = 16.103 Å, β = 96.53 °
K ×4 at 0.6852 0.6023 0.3481
K ×4 at 0.1736 0.5411 0.1835
K ×4 at 0.3209 0.2874 0.3854
V ×4 at 0.7241 0.3564 0.1901
V ×4 at 0.2121 0.6569 0.4434
O ×4 at 0.4639 0.3337 0.2323
O ×4 at 0.6423 0.3191 0.2956
O ×4 at 0.9799 0.2916 0.2367
O ×4 at 0.9815 0.3019 0.1465
O ×4 at 0.2565 0.5521 0.3492
O ×4 at 0.0697 0.5124 0.3839
O ×4 at 0.9626 0.7016 0.4993
O ×4 at 0.0892 0.8062 0.5149
O ×4 at 0.7396 0.5230 0.1822
O ×4 at 0.3381 0.5812 0.5221
O ×4 at 0.3996 0.7776 0.4081
O ×4 at 0.5842 0.9962 0.4888
Volume 255.2 Å³ per formula unit, formation energy -1.503 eV/atom

Na3ZnSn3P5SO24
Space group P1 (No. 1), 111 atoms in the conventional cell
Cell: a = 8.629 Å, b = 8.639 Å, c = 22.019 Å, α = 89.95 °, β = 89.94 °, γ = 60.14 °
Na: neighbours 6 to 8 O at 2.24–2.83 Å
Zn: neighbours 6 O at 1.96–2.27 Å
Sn: neighbours 6 O at 1.96–2.14 Å
P: neighbours 4 O at 1.48–1.57 Å
S: neighbours 4 O at 1.43–1.50 Å
O: neighbours 0 to 1 P at 1.48–1.57 Å, 0 to 1 Zn at 1.96–2.27 Å, 0 to 2 Na at 2.24–2.83 Å, 0 to 1 S at 1.43–1.50 Å, 0 to 1 Sn at 1.96–2.14 Å
Volume 474.6 Å³ per formula unit, formation energy -2.280 eV/atom
'''
The Republik, 8 p.m. show starts, $26/general admission, increase day of show, plus applicable fees. Reel Big Fish was one of the legions of Southern California ska-punk bands to edge into the mainstream following the mid-’90s success of No Doubt and Sublime. Like most of their peers, the band was distinguished by their hyperkinetic stage shows, juvenile humor, ironic covers of new wave pop songs, and metallic shards of ska. (groovetickets.com)
VIVO CD Release Party
The Mezz 127, 7:30 p.m., $10/general, $5/students at the door. Musical group VIVO release their CD, Habitually Late. (vivotheband.com)
Thursday December 12
YUZU Karaoke Challenge
YUZU at the Ala Moana Hotel, prelims tonight and Dec. 19, prelim registration 7-8:30 p.m., contests 9-10:30 p.m., open karaoke 10:30 p.m. to midnight, finals Dec. 26, no cost to enter the karaoke challenge, 21 and older. Two drink minimum for all contestants and audience members. Visit website for more rules. (yuzuhawaii.com)